EU – ECHA Publishes Data Format for SCIP Database

On October 31, 2019, ECHA published the data format that manufacturers, importers, and distributors will need to follow to submit data into the Substances of Concern in Products (SCIP) database. ECHA is currently developing a prototype system that it expects to have available for public testing in late January next year.  The fully functional system for duty holders to start submitting information is expected to be ready in October 2020.  The legal obligation to have submitted SVHC information starts in just over a year on January 5, 2021.

ECHA is providing three methods for duty holders to submit their article and substance information:

    1. Online submission via a web-based user interface;
    2. Offline using the ECHA IUCLID tool and then submitting manually;
    3. System to system – a company’s own IT system creates all of the submissions according to the IUCLID data format and then uses a system-to-system portal to submit multiple records into the system.

The same information needs to be provided regardless of which submission method is used.  The system-to-system will be most efficient for large organizations with many products containing SVHCs and by solution providers who can afford the custom IT development. The cloud-based approach will be well suited for organizations that need to make only a few submissions and don’t wish to undertake the training needed to use the IUCLID tool.

The ARTICLE XML schema published by ECHA gives us a good indication of the data needed for submission.  The schema bundles the information into data groups (see Figure 2) for:  Identifiers, Categorization, Characteristics, Safe Use Instructions, Complex Object Components, and Concern Elements. The Concern Element contains information about the SVHC in the article and the type of material/mixture that the SVHC is contained in.

Crystal structures (computed, machine-learned potential, ±0.05 eV/atom)

Li8ZrO6
Space group R-3 (No. 148), 45 atoms in the conventional cell
Cell: a = 5.443 Å, c = 15.361 Å
Li ×18 at 0.9586 0.6482 0.5447; neighbours 4 O at 1.87–1.99 Å
Li ×6 at 0.0000 0.0000 0.6553; neighbours 6 O at 2.13–2.39 Å
Zr ×3 at 0.3333 0.6667 0.6667; neighbours 6 O at 2.11 Å
O ×18 at 0.9727 0.6502 0.4149; neighbours 6 Li at 1.87–2.39 Å, 1 Zr at 2.11 Å
Volume 131.4 Å³ per formula unit, formation energy -2.463 eV/atom
Same arrangement of atoms: Li8MnO6, Li8SnO6, Li8SbS6, Li8TbO6

---

GaBr3
Space group P2_1/c (No. 14), 16 atoms in the conventional cell
Cell: a = 8.774 Å, b = 5.541 Å, c = 10.856 Å, β = 107.75 °
Ga ×4 at 0.7980 0.9985 0.9500; neighbours 4 Br at 2.26–2.45 Å
Br ×4 at 0.6689 0.2507 0.7885; neighbours 1 Ga at 2.26 Å
Br ×4 at 0.6696 0.7450 0.0479; neighbours 1 Ga at 2.26 Å
Br ×4 at 0.9992 0.2248 0.1166; neighbours 2 Ga at 2.45 Å
Volume 125.7 Å³ per formula unit, formation energy -0.967 eV/atom

---

LiMnF3
Space group Cmmm (No. 65), 20 atoms in the conventional cell
Cell: a = 7.386 Å, b = 10.124 Å, c = 3.181 Å
Li ×2 at 0.5000 0.0000 0.0000; neighbours 4 F at 1.85 Å
Li ×2 at 0.5000 0.5000 0.0000; neighbours 4 F at 2.12 Å
Mn ×4 at 0.7500 0.7500 0.5000; neighbours 6 F at 2.08–2.17 Å
F ×8 at 0.3220 0.1283 0.0000; neighbours 1 Li at 1.85 Å, 2 Mn at 2.08 Å
F ×4 at 0.5000 0.6380 0.5000; neighbours 2 Li at 2.12 Å, 2 Mn at 2.17 Å
Volume 59.5 Å³ per formula unit, formation energy -2.985 eV/atom

---

MgHf
Space group P4/mmm (No. 123), 2 atoms in the conventional cell
Cell: a = 3.111 Å, c = 4.421 Å
Hf ×1 at 0.5000 0.5000 0.5000; neighbours 4 Hf at 3.11 Å, 8 Mg at 3.12 Å
Mg ×1 at 0.0000 0.0000 0.0000; neighbours 4 Mg at 3.11 Å, 8 Hf at 3.12 Å
Volume 42.8 Å³ per formula unit, formation energy 0.190 eV/atom
Same arrangement of atoms: CrPt, CoNi, SrCa, FePd

* * *

Polymorphs of MgZr3 (±3 kJ/mol)

a) P6_3/mmc, 89.1 Å³ per formula unit, energy above the lowest 7.0 kJ/mol
   Mg: 12 Zr at 3.14–3.16 Å
   Zr: 8 Zr at 3.11–3.21 Å, 4 Mg at 3.14–3.16 Å

b) Pm-3m, 88.6 Å³ per formula unit, energy above the lowest 0.0 kJ/mol
   Mg: 12 Zr at 3.15 Å
   Zr: 8 Zr at 3.15 Å, 4 Mg at 3.15 Å

c) I4/mmm, 88.9 Å³ per formula unit, energy above the lowest 0.1 kJ/mol
   Mg: 12 Zr at 3.13–3.17 Å
   Zr: 4 Mg at 3.13 Å, 8 Zr at 3.17 Å
   Zr: 8 Zr at 3.13–3.17 Å, 4 Mg at 3.17 Å

* * *

Crystal structures (±0.05 eV/atom)

MgZr
Space group R-3m (No. 166), 6 atoms in the conventional cell
Cell: a = 3.076 Å, c = 16.313 Å
Mg ×3 at 0.0000 0.0000 0.0000; neighbours 6 Mg at 3.08 Å, 6 Zr at 3.25 Å
Zr ×3 at 0.6667 0.3333 0.8333; neighbours 6 Zr at 3.08 Å, 6 Mg at 3.25 Å
Volume 44.6 Å³ per formula unit, formation energy 0.096 eV/atom

Cs2AgF4
Space group Cmce (No. 64), 28 atoms in the conventional cell
Cell: a = 14.126 Å, b = 6.424 Å, c = 6.423 Å
Cs ×8 at 0.8569 0.5000 0.0000; neighbours 9 F at 2.94–3.21 Å
Ag ×4 at 0.5000 0.5000 0.0000; neighbours 6 F at 2.07–2.48 Å
F ×8 at 0.6487 0.5000 0.0000; neighbours 1 Ag at 2.10 Å, 5 Cs at 2.94–3.21 Å
F ×8 at 0.5000 0.2727 0.7727; neighbours 2 Ag at 2.07–2.48 Å, 4 Cs at 3.05 Å
Volume 145.7 Å³ per formula unit, formation energy -2.249 eV/atom

* * *

Polymorphs of ZrMn2 (±0.5 kcal/mol)

A) Fd-3m, 44.6 Å³ per formula unit, energy above the lowest 0.5 kcal/mol; a = 7.094 Å; origin choice 2
   Zr (0.625, 0.125, 0.625): 12 Mn at 2.94 Å, 4 Zr at 3.07 Å
   Mn (0.750, 0.500, 0.750): 6 Mn at 2.51 Å, 6 Zr at 2.94 Å
The piece goes on here.


Figure 2: Structure of Article into data groups






ECHA also revealed that several of the data fields will use picklists provided by ECHA. This means that an exact entry from the list will need to be submitted instead of free text. Data fields using picklists include:

    • Primary article identifier (Type) (e.g. EAN, GPC, GTIN, with option for other)
    • Other article identifier (Type) (e.g. EAN, GPC, GTIN, with option for other)
    • other names (Type) (e.g. brand, model, type with option to specify other)
    • Article categories (i.e. CN codes)
    • Produced in European Union
    • Unit of measure for characteristics
    • Candidate List Version
    • Concentration range
    • Material category
    • Additional material characteristics
    • Mixture category
    • Language of disassembly instructions

There is also a data field to indicate that the Candidate List Substance is no longer present within the article.

The ARTICLE XML schema is included as part of the latest release of the ECHA IUCLID data format (IUCLID 6.4) and is available on the ECHA website.  ECHA updates the IUCLID format once a year.